
Our group is entirely computational. We collaborate with experimental groups to generate and analyze genetic variation data. Additionally, we make extensive use of existing publicly-available datasets.

Our work consists of both developing new methods and well as applying existing methods to new datasets. Though our work is computational, our focus lies in addressing interesting biological questions where new, careful analyses can yield novel and interesting insights.

While much of Kirk’s previous work has involved studying genetic variation in humans, we are also currently studying organisms across the tree of life. Recent projects have focused on sea otters, dogs, wolves, foxes, and plants.

Current work in the lab is focused in three main areas:

Inference of demographic history from genetic variation

We develop and implement statistical approaches to estimate demographic parameters from genetic variation data. Current projects are focused on collaborating with empirical researchers to apply population genetic tools to infer demography of a variety of species including California Oak trees, sea otters, the endangered vaquita, and the finn whale. An additional area of research focuses on assessing the performance of population genetic methods to infer demographic history in complex models. We are part of the PopSim Consortium which is creating a library implementing previously published demographic models in msPrime. This project should enable more robust benchmarking of inference methods.





Inference of natural selection

Negative natural selection is the process where deleterious mutations are removed from the population.  We use population genetic models and empirical data to study how this process works.  We are specifically interested in how population history influences negative selection and how negatively selected sites affect linked neutral variation (background selection), patterns of admixture, and sequence constraint across species. Current work also involves learning about the distribution of fitness effects (DFE). To this end, we have developed tools to infer the DFE and have compared the DFE across species. Further, we are now developing approaches to infer the DFE that leverage more complex patterns of the data to better infer dominance of deleterious mutations and how selection may have changed over time. Lastly, we develop conceptual and theoretical models for the differences in the DFE of deleterious mutations across species, the proportion of beneficial mutations across species, and the reasons for the existence of dominance. The figure to the left shows our conceptual model for dominance that can explain many features of the data, such as the finding that more deleterious mutations tend to be more recessive and that highly expressed genes tend to be more additive that more lowly expressed genes.


Understanding the genetic basis of complex traits

Common diseases are caused, in part, by many genetic factors.  Efforts are underway to find the variants responsible and use these variants in risk prediction.  Our work takes advantage of population genetics to better inform such mapping studies. In particular, we have examined how negative natural selection and population history influence the architecture (e.g. the number of causal variants, their frequencies, and their effect sizes) of complex traits. For example, we recently found that private variants (e.g. variants that are only polymorphic in one population) may account for at least 20% of the heritability of complex traits. The figure to the left shows that such a trait architecture will lead to poor transferability of risk scores across populations. This is one possible reason why risk scores do not transfer well across populations. Ongoing projects are aimed at quantifying the extent of selection on complex traits and improving genetic risk prediction in diverse populations.

One line below contains "Zero-point energy:". Quote it in full.

~~~
# Vibrations of CC(=O)C/C(=C\CCl)C1CC1, C9H13ClO, computed (gas phase, harmonic)

Harmonic vibrations (cm^-1): 16, 36, 42, 64, 90, 131, 146, 192, 241, 286, 358, 425, 432, 464, 523, 559, 627, 714, 759, 800, 821, 840, 862, 895, 909, 945, 951, 998, 1033, 1053, 1074, 1087, 1131, 1133, 1166, 1190, 1205, 1207, 1227, 1261, 1278, 1344, 1368, 1396, 1424, 1466, 1472, 1474, 1486, 1506, 1515, 1724, 1778, 3035, 3042, 3080, 3108, 3112, 3138, 3146, 3156, 3164, 3167, 3183, 3236, 3249
Zero-point energy: 526.0 kJ/mol
Entropy at 298.15 K (vibrations below 60 cm^-1 counted as 60): 473.1 J/(mol K)
Rotational constants (GHz): 1.038, 0.633, 0.444
~~~

Zero-point energy: 526.0 kJ/mol